Tautomers (computed, isolated molecules, 298.15 K, machine-learned potential, ±1.7 kJ/mol)

tautomer A,tautomer B,ΔH (A to B) (kJ/mol),ΔG (A to B) (kJ/mol)
C=CC(=O)Cc1ccco1,C=CC(O)=Cc1ccco1,0.2,3.3
C=CCC(=O)CC(C)C,C=CC=C(O)CC(C)C,23.9,24.5
C=CCC(=O)CC(C)C,C=CCC(O)=CC(C)C,43.3,43.4
C=CCC(=O)CC(C)C,CC=CC(O)=CC(C)C,25.7,24.2
C=CCC(=O)CC(C)C,CC=CC(=O)CC(C)C,-17.0,-16.8
C=CCC(=O)CC1CO1,CC=CC(O)=CC1CO1,0.7,3.7
C=CCC(=O)CC1CO1,CC=CC(=O)CC1CO1,-18.8,-18.3
C=CCC(=O)CC1CO1,C=CC=C(O)CC1CO1,11.1,16.0
C=CCC(=O)CC1CO1,C=CCC(O)=CC1CO1,23.6,26.2
C=CCC(=O)CS,CC=CC(O)C=S,46.7,48.6
C=CCC(=O)CS,C=CC=C(O)CS,16.2,19.6
C=CCC(=O)CS,C=CCC(O)=CS,23.1,25.4
C=CCC(=O)CS,CC=CC(=O)CS,-17.6,-17.9

One line further up contains "C=CCC(=O)CC1CO1,CC=CC(O)=CC1CO1,0.7,3.7". Quote it in full.

C=CCC(=O)CC1CO1,CC=CC(O)=CC1CO1,0.7,3.7

Scooby Doo, Why Are You:

A Freudian Analysis

With the success of such television programs as the X-Files, Twin Peaks, and Millennium, much interest has resurged in entertainments involving explorations into the mysteries of the paranormal. These shows borrow the well worn format of the traditional crime drama, however where once we found crooks, thugs and bank robbers, we now find ghosts, demons and aliens. To place this trend in its proper perspective we must look back to the trail blazing original entry in this genre, the grand-daddy of supernatural suspense television, the Scooby-Doo Show.

Each episode of this classic mystery series followed the same format: A friendly gang of kids and their great dane ride into a village in their psychedelic van, the Mystery Machine. They are soon met by a kindly Old Man who warns them about strange goings on in the town - there is a raging spook or faceless phantom or a humanoid shark with glow-in-the-dark eyes or some other type of specter. The kids are curious and investigate. They split up. Shaggy, a gangly beatnik and Scooby Doo, the dog, are the first to happen upon the Spook. They flee and it pursues them to the sound of funky music. Fred, the group's Arian leader, constructs a complicated Rube Goldberg device to ensnare the phantom. The trap fails and more chasing ensues. Velma, the brains of the gang, discovers an important clue. There is more chasing and more funky music. Finally, the Spook is caught by Fred and Velma. It is revealed to be the Old Man in a rubber mask. He is the leader of either a counterfeit ring, or a real estate swindle and he has disguised himself as a paranormal figure in order to scare away those who would thwart his criminal ploy. The police take the Old Man away and he shouts, "I would have got away with it too, if it wasn't for you pesky kids!" Thus ends another episode.

We are left with many questions. Who are these kids? Why do they exhibit the same compulsive behaviour week after week? Why are they obsessed with solving mysteries? Can they not perceive that the alleged ghosts float on strings and are powered by simple flash light batteries? After seeing the same methods of duplicity again and again, should they not immediately suspect the Old Man of being the Spook?

The Scooby Doo Show, like the films of Alfred Hitchcock, was heavily influenced by the work of Sigmund Freud, and the answers to all our queries can be found in the writings of this great psychologist. Freud writes in his "General Introduction to Psychology" that "the symptom itself has meaning and is connected with experiences in the life of the patient." We don't know enough about the personal biographies of Fred, Daphne, Velma, Shaggy and Scooby to conduct a full-fledged psycho-analysis of each character, but we are exposed to enough of their behaviour to make reasonable deductions as to the psychic motives behind their actions.

First we must examine the social structure of the Gang. In absence of any traditional family, the Gang has become a familial surrogate. The family role that each of the pesky kids performs is visible in every facet of their behaviour. It is clearly evident in the inflexible seating arrangements inside their vehicle, the Mystery Machine; Fred always drives, with Daphne and Velma in the front seat beside him. Shaggy and Scooby inevitably sit in the back. From this we learn that Shaggy and the dog are the children. Fred takes the father role. Daphne and Velma are rivals for the position of matriarch.

Most likely, this latter conflict is only semi-conscious for both Daphne and Velma. However, the rivalry is apparent in the personality traits that each woman cultivates. Velma, to compensate for her comparative plainness, makes the most of her considerable intellectual capabilities. She has learned to speak Latin, and Hebrew, and Greek, and Ancient Egyptian. She understands physics and astronomy and all areas of science. She has acquired these skills in order to appeal to Fred's intelligence and win him as a lover, thereby securing her matronly status.

Daphne, although stunningly beautiful is no match for Velma's brain, so she accents her comely physique by wearing short skirts, and feminine pink stockings. She is helpless and frequently kidnapped by the various Spooks, so Fred must come to her rescue. Many will argue that her clumsiness and frequent captures are accidental. However, Freud assert that an error always reveals an unconscious desire on behalf of the subject. Therefore, Daphne's victimization is a result of her desire to posses the role of lover and mother.

Because Fred, like all men, wishes to keep his position of power secure, he favours Daphne; Her unconscious pose of maiden in distress, while doing nothing to threaten his leadership, does much to enforce his feelings of masculine superiority; Daphne NEEDS his aid, after all. Because of this preference, when Fred splits the gang up to go and search for clues, he always takes Daphne as his companion. Sometimes he invites Velma along with them as well, but this only illustrates Fred's hidden desire to keep the struggle over him alive by fuelling Velma's hope.

As mentioned, Daphne and Velma are, at least for the most part, consciously unaware of their rivalry. Therefore Velma's adverse reaction to Daphne's slight edge is subtle. For example, she chides Daphne for the very attributes that suscitate Fred's attraction. Velma calls her "Danger Prone Daphne" and belittles her for her clumsiness. An even more telling symptom can be found in the occasions when Fred sends Velma of with Shaggy and Scooby. In these instances, when she most feels Fred's preference for Daphne, Velma inevitably loses her glasses, without which she is blind. This slip reveals her intention; she is making herself helpless in order to better appeal to Fred.

Fred is happy with the status quo. His complicated booby traps never succeed, because as long as the Spooks run free he will be the leader, the father, and have his choice of women. After a given mystery is solved, Fred is both literally and figuratively the driving force to the next mystery.

Fred, Daphne and Velma display fairly common symptoms of social/sexual anxiety. However, their companions, Shaggy and Scooby exhibit multiple characteristics of full blown neurosis. In order to examine these properly, some explanation of Freud's theory of Psychosexual Development must be given.

Freud observed that many patients' problems were rooted in childhood. He concluded that children pass through five stage of psychosexual development before reaching maturity. These stages are: the Oral, the Anal, the Phallic, a latency period, and finally, the Genital Stage. During each stage the main erogenous zone is found in the area for which that stage is named. A traumatic experience during development could result in the child becoming fixated in the stage at which the conflict occurred. This leads to psychological problems later in life.

Shaggy and Scooby both display strong evidence that they suffered from fixation during the Oral Period, which occurs in infants up until the eighteenth month of growth. When faced with anxiety an Orally Fixated subject will often psychologically regress back to that stage of childhood. This explains much of the duos aberrant behaviour: their childish whimpering in the face of danger or their need for immediate gratification, for example. Their insatiable appetites are brought about by a desire to recreate the oral pleasures of their infancy. Having received this comfort they can function for a short time. This is why the promise of Scooby-Snacks inspire them to great acts of daring. The calming effect, however, is sadly temporary.

Due to their Oral Fixation, Shaggy and Scooby passed improperly through the Phallic Stage of their development, during which sexual feeling for the opposite gender are established. As a result of this troubled transition they suffer from an Unresolved Oedipus Complex. As the Gang has replaced the Family, Shaggy and Scooby harbour an unconscious desire to murder Fred and sexually posses Daphne and Velma.

Often, both dog and beatnik dress in women's clothing while fleeing a perusing Spook. This transvestitism results from their Oedipal longings. They dress like women because they wish to have sex with their mothers (Daphne and Velma). Further more, escaping the Spook in women's garb is a psychological attempt to rest Velma/Daphne from the arms of Fred. This is similar to American-Indians dancing in hunter and buffalo costumes to promote a bounteous hunt.

Because their hostility to Fred is socially unacceptable, they repress it. Repressed feelings never dissipate, they inevitably resurface. Their unacknowledged hostility is projected onto the Old Man disguised as a Spook. This is why they actually fear, and trust in the veracity of the monster, when the others do not. It seems dangerous and ferocious to them, because they imbue it with the very murderous, Oedipal feelings that they have repressed. They believe it wishes to destroy and castrate them, just as they wish to destroy and castrate Fred the Father.

No matter how many times the ghoul is proved to be a cheap decoy, camouflaging criminal wrong doing, Shaggy and Scooby will continue to be duped, because their feelings are not grounded in rationality, but in deep neurosis caused by an Unresolved Oedipus Complex compounded with Infantile Regression due to Oral Fixation.

As long as the Pesky Kids continue to live in their psychologically destructive pseudo-family situation, rife with unresolved and unconscious hostilities, their situation can only continue to deteriorate. Under these dangerous conditions, Daphne, Velma and Fred run serious risk of developing latent neuroses, while poor Shaggy and Scooby, already in such psychological peril are in danger of succumbing to full fledged sociopathy. Perhaps this is what is meant by the theme song's refrain "Scooby, Scooby Doo, where are you?" It would appear that poor Scooby is very lost indeed.